There’s a huge Security Hole with Intel Chipset that could soon slow down your Computer

Not sure if it would be appropriate to define this as a zero day vulnerability, but Intel, a world-leader in chipset manufacture, suffers from a major design flaw that is currently sending Microsoft and Linux kernel developers scrambling to fix it.

What follows is calculated results that someone left in the article.
=====
Relaxed crystal structures (computed, from a machine-learned potential, ±0.7 kcal/mol per atom)

Pb4Bi14Cl8O21
Space group P1 (No. 1), 47 atoms in the conventional cell
Cell: a = 3.909 Å, b = 14.944 Å, c = 15.866 Å, α = 102.38 °, β = 97.00 °, γ = 97.45 °
Bi ×1; neighbours 4 O at 2.06–2.41 Å
Bi ×1; neighbours 5 O at 2.12–2.36 Å
Bi ×1; neighbours 4 O at 2.07–2.29 Å
Bi ×1; neighbours 4 O at 2.12–2.23 Å
Bi ×1; neighbours 4 O at 2.11–2.44 Å, 2 Cl at 3.22 Å
Bi ×1; neighbours 4 O at 1.97–2.62 Å, 2 Cl at 3.28 Å
Bi ×1; neighbours 4 O at 2.24–2.29 Å, 4 Cl at 3.07–3.20 Å
Bi ×1; neighbours 4 O at 2.24–2.32 Å, 4 Cl at 3.05–3.11 Å
Bi ×1; neighbours 4 O at 2.14–2.32 Å, 4 Cl at 3.23–3.28 Å
Bi ×1; neighbours 4 O at 2.22–2.35 Å, 4 Cl at 3.08–3.20 Å
Bi ×1; neighbours 6 O at 2.12–2.86 Å, 1 Cl at 3.10 Å
Bi ×1; neighbours 6 O at 2.14–2.88 Å
Bi ×1; neighbours 4 O at 2.16–2.44 Å, 4 Cl at 2.92–3.22 Å
Bi ×1; neighbours 4 O at 2.09–2.50 Å, 4 Cl at 2.95–3.29 Å
Pb ×1; neighbours 7 O at 2.34–2.86 Å
Pb ×1; neighbours 8 O at 2.52–3.03 Å
Pb ×1; neighbours 4 O at 2.22–2.95 Å, 2 Cl at 3.49–3.51 Å
Pb ×1; neighbours 2 O at 2.11–2.16 Å, 2 Cl at 3.35–3.40 Å
Cl ×1; neighbours 4 Bi at 3.07–3.22 Å
Cl ×1; neighbours 4 Bi at 3.05–3.29 Å
Cl ×1; neighbours 4 Bi at 3.22–3.25 Å
Cl ×1; neighbours 4 Bi at 3.08–3.28 Å
Cl ×1; neighbours 4 Bi at 3.19–3.28 Å
Cl ×1; neighbours 4 Bi at 3.11–3.20 Å
Cl ×1; neighbours 3 Bi at 2.92–3.10 Å, 2 Pb at 3.49–3.51 Å
Cl ×1; neighbours 2 Bi at 2.95 Å, 2 Pb at 3.35–3.40 Å
O ×1; neighbours 1 Bi at 2.07 Å, 3 Pb at 2.22–2.60 Å
O ×1; neighbours 3 Pb at 2.11–2.62 Å, 1 Bi at 2.20 Å
O ×1; neighbours 4 Bi at 2.16–2.86 Å
O ×1; neighbours 3 Bi at 2.09–2.24 Å
O ×1; neighbours 4 Bi at 2.24–2.44 Å
O ×1; neighbours 4 Bi at 2.24–2.50 Å
O ×1; neighbours 4 Bi at 2.22–2.44 Å
O ×1; neighbours 4 Bi at 2.14–2.62 Å
O ×1; neighbours 2 Bi at 2.06–2.29 Å, 2 Pb at 2.56 Å
O ×1; neighbours 2 Bi at 2.12–2.21 Å, 2 Pb at 2.53 Å
O ×1; neighbours 4 Bi at 2.11–2.75 Å
O ×1; neighbours 4 Bi at 1.97–2.88 Å
O ×1; neighbours 2 Bi at 2.22 Å, 2 Pb at 2.34–2.71 Å
O ×1; neighbours 2 Bi at 2.23 Å, 2 Pb at 2.49–2.52 Å
O ×1; neighbours 3 Bi at 2.14–2.24 Å, 1 Pb at 2.86 Å
O ×1; neighbours 3 Bi at 2.12–2.16 Å, 1 Pb at 2.69 Å
O ×1; neighbours 4 Bi at 2.29–2.32 Å
O ×1; neighbours 4 Bi at 2.29–2.35 Å
O ×1; neighbours 3 Bi at 2.24–2.36 Å, 1 Pb at 2.95 Å
O ×1; neighbours 2 Bi at 2.12–2.84 Å, 1 Pb at 2.16 Å
O ×1; neighbours 1 Bi at 2.14 Å, 3 Pb at 2.27–3.03 Å
Volume 886.9 Å³ per formula unit, formation energy -1285 kcal/mol

---

PbBi4Cl2O6
Space group I4/mmm (No. 139), 26 atoms in the conventional cell
Cell: a = 3.892 Å, c = 30.822 Å
Bi ×4; neighbours 4 O at 2.30 Å, 4 Cl at 3.08 Å
Bi ×4; neighbours 4 O at 2.17 Å
Pb ×2; neighbours 8 O at 2.58 Å
Cl ×4; neighbours 4 Bi at 3.08 Å
O ×4; neighbours 4 Bi at 2.30 Å
O ×8; neighbours 2 Bi at 2.17 Å, 2 Pb at 2.58 Å
Volume 233.5 Å³ per formula unit, formation energy -339 kcal/mol

---

PbBi3WClO8
Space group Cm (No. 8), 28 atoms in the conventional cell
Cell: a = 5.511 Å, b = 5.463 Å, c = 14.328 Å, β = 90.46 °
Bi ×2; neighbours 7 O at 2.16–2.91 Å
Bi ×2; neighbours 4 O at 2.20–2.26 Å, 4 Cl at 3.22–3.34 Å
Bi ×2; neighbours 4 O at 2.20 Å
Pb ×2; neighbours 7 O at 2.38–2.93 Å
W ×2; neighbours 6 O at 1.79–2.10 Å
Cl ×2; neighbours 4 Bi at 3.22–3.34 Å
O ×2; neighbours 1 W at 1.99 Å, 3 Bi at 2.16–2.91 Å
O ×4; neighbours 2 W at 1.80–2.10 Å
O ×2; neighbours 1 W at 1.79 Å, 3 Pb at 2.80–2.93 Å
O ×4; neighbours 2 Bi at 2.20 Å, 2 Pb at 2.38–2.44 Å
=====
Back to the article.

To fix this massive security flaw, the Intel chipset will require an update, but the proposed update (solution) will likely slow down your PC (and Mac) to snail speeds. Experts say they don’t know just yet the extent of the slow down yet, once the PCs (and Macs) receive the update. Some guess you will experience a drop in speed by up to 30%.

What exactly is the problem?

Ironically, there is not much information flowing from Intel neither from developers on Windows and Linux Kernel. However, judging from all the hyper-activities of changing the Linux Kernel that is currently taking place, the security flaw must be huge. Good thing, changes made on the Linux Kernel is available to the public for scrutiny.

Microsoft is also believed to be currently engaged in vigorously changing Windows, though secretly as the platform is not open source. Nonetheless, users with the Insider Preview builds are experiencing more than usual rapid updates inflow.

Apple must also make some changes in macOS, given the problem lies with the Intel CPUs themselves that they are using in some Macs.

What could be happening…?

Computer programs run with different levels of security permissions, and the Operating System kernel (Windows kernel or Linux kernel for example) have has the highest level of permission. The Operating System kernel call the shots if you will!

On the other hand, desktop program have a limited permission, and they are strictly restricted on what they can do. The operating system kernel uses your computer’s chip features to enforce some of these restriction. That is because it is easier to execute the restrictions using hardware, rather than software.

It looks like Intel messed up somewhere, and the hardware supposed to be helping the kernel enforce the restrictions is not working as intended. That means there are some desktop programs with fewer permissions but could sneak into places they were never designed to go; by that I mean see things they are not supposed to see.

To fix that problem, the kernel restrictions will need a software reinforcement on top of the hardware reinforcement. This fix will come in the form of the aforementioned patches.

Worst case scenario

If the problem with Intel chip is not fixed ASAP, you could be browsing the internet one of this days, and go to a site with malicious JavaScript code embedded. The code could easily penetrate deep down your kernel and access information it is not supposed to have the ability of accessing. Hopefully, with the upcoming software update, kernel will keep such Script from getting in too deep into places they are not supposed to.

So why does your computer have to run slow?

The experts saying adding software restrictions on top of the hardware restriction will take a toll on your speed. Now that hardware restriction (Intel chips) have been discovered are not up to the task, there is little option but to introduce software restriction and slow down your computer.

How about AMD hardware?

If your computer is running on an AMD chip, you are safe. You will not be needing the extra software patch and your computer will run smoothly as usual.

Next comes numbers from a calculation. The text continues afterwards.
+++
Isostructural MgL2S4, L = Ce, Nd, Pm and Gd, I-42d (No. 122) (computed, ±3 kJ/mol per atom)

compound,a (Å),c (Å),L–S distance (Å),energy of formation (kJ/mol)
MgCe2S4,8.284,8.821,2.78,-1462
MgNd2S4,8.217,8.697,2.75,-1445
MgPm2S4,8.196,8.650,2.74,-1461
MgGd2S4,8.126,8.545,2.70,-1434


Mixtures of solids and their lowest-energy products at 0 K

3 MgS + 2 Ac -> 3 Mg + Ac2S3   -189 ± 70 kJ/mol
4 CsCl + 2 HgCl2 -> Cs3HgCl5 + CsHgCl3   -59 ± 10 kJ/mol
CCl4 + 4 Na -> C + 4 NaCl   -1509 ± 17 kJ/mol
17 SnF4 + 34 Ni -> 22 NiF2 + 3 Sn3F8 + 4 Ni3Sn2   -2064 ± 80 kJ/mol


Reactions of solids, 0 K

3 MgS + 2 GaF3 -> 3 MgF2 + Ga2S3   −124 ± 7 kcal/mol
3 K2O + Sc2Se3 -> 3 K2Se + Sc2O3   −247 ± 10 kcal/mol
Ga2S3 + Y2O3 -> Ga2O3 + Y2S3   16 ± 5 kcal/mol
2 Sc2S3 + 3 ZrF4 -> 4 ScF3 + 3 ZrS2   −55 ± 13 kcal/mol


Mg2A3XS8, space group R-3m: lattice parameter a in Å (±0.7%)

| A \ X | Cr | Mo | W |
| --- | --- | --- | --- |
| Sc | 7.43 |  | 7.48 |
| Y | 7.71 | 7.76 | 7.76 |
| La | 8.01 | 8.05 | 8.05 |


Isostructural MgX2S4, X = La, Ce, Pr, Nd, Pm, Tb, Er, Tm and Lu, Pnma (No. 62) (±0.7 kcal/mol per atom)

- MgLa2S4: a 14.032 Å, b 8.354 Å, c 6.652 Å, X–S distance 2.85 Å, formation energy -351 kcal/mol
- MgCe2S4: a 13.881 Å, b 8.243 Å, c 6.619 Å, X–S distance 2.82 Å, formation energy -348 kcal/mol
- MgPr2S4: a 13.778 Å, b 8.176 Å, c 6.597 Å, X–S distance 2.80 Å, formation energy -343 kcal/mol
- MgNd2S4: a 13.726 Å, b 8.119 Å, c 6.576 Å, X–S distance 2.78 Å, formation energy -344 kcal/mol
- MgPm2S4: a 13.679 Å, b 8.069 Å, c 6.562 Å, X–S distance 2.77 Å, formation energy -350 kcal/mol
- MgTb2S4: a 13.422 Å, b 7.878 Å, c 6.506 Å, X–S distance 2.71 Å, formation energy -347 kcal/mol
- MgEr2S4: a 13.330 Å, b 7.787 Å, c 6.434 Å, X–S distance 2.67 Å, formation energy -354 kcal/mol
- MgTm2S4: a 13.277 Å, b 7.749 Å, c 6.425 Å, X–S distance 2.65 Å, formation energy -351 kcal/mol
- MgLu2S4: a 13.147 Å, b 7.667 Å, c 6.414 Å, X–S distance 2.63 Å, formation energy -347 kcal/mol


Crystal structures of MgSO3 (±3 kJ/mol)

a) R-3, 58.0 Å³ per formula unit, relative energy 0.0 kJ/mol; a = 12.514 Å, c = 7.702 Å
   Mg: 6 O at 2.06–2.15 Å
   S: 3 O at 1.53 Å
   O: 1 S at 1.53 Å, 2 Mg at 2.06–2.15 Å

b) P2_1/c, 61.2 Å³ per formula unit, relative energy 7.2 kJ/mol; a = 5.252 Å, b = 11.879 Å, c = 7.985 Å, β = 100.6 °
   Mg: 6 O at 2.05–2.28 Å
   S: 3 O at 1.52–1.54 Å
   O: 1 S at 1.52–1.54 Å, 2 Mg at 2.05–2.28 Å

c) P2_1/c, 58.9 Å³ per formula unit, relative energy 14.6 kJ/mol; a = 4.258 Å, b = 8.664 Å, c = 6.398 Å, β = 92.5 °
   Mg: 6 O at 2.06–2.38 Å
   S: 3 O at 1.53 Å
   O: 1 S at 1.53 Å, 2 Mg at 2.06–2.38 Å


Crystal structures of MgSO9 (±7 meV/atom)

1) P1, 157.7 Å³ per formula unit, energy above the lowest 0 meV/atom
   Mg: 6 O at 2.00–2.21 Å
   S: 4 O at 1.41–1.76 Å
   O: 0 to 1 S at 1.41–1.76 Å, 0 to 2 Mg at 2.00–2.21 Å, 0 to 1 O at 1.21–1.35 Å
2) P1, 176.3 Å³ per formula unit, energy above the lowest 213 meV/atom
   Mg: 5 O at 1.97–2.14 Å
   S: 3 O at 1.47–1.94 Å
   O: 0 to 1 S at 1.47–1.94 Å, 0 to 2 Mg at 1.97–2.14 Å, 0 to 1 O at 1.21–1.30 Å
3) P1, 166.0 Å³ per formula unit, energy above the lowest 254 meV/atom
   Mg: 5 O at 1.92–2.52 Å
   S: 3 O at 1.48–1.66 Å
   O: 0 to 1 O at 1.20–1.49 Å, 0 to 2 Mg at 1.92–2.52 Å, 0 to 1 S at 1.48–1.66 Å


Isostructural Mg2RS4, R = Si, Ge and Sn, Pnma (No. 62) (±0.03 eV/atom)
+++
-- end --

AppleIntelLinux DistributionMicrosoft